Exercise:
Write out the line further down that has "potential, ±6".

Given:
____________
Relaxed crystal structures (calculated, machine-learned potential, ±0.05 eV/atom)

### ReN2
Space group P4/mbm (No. 127), 6 atoms in the conventional cell
Cell: a = 4.345 Å, c = 2.649 Å
Re ×2; neighbours 8 N at 2.19 Å, 2 Re at 2.65 Å
N ×4; neighbours 1 N at 1.43 Å, 4 Re at 2.19 Å
Volume 25.0 Å³ per formula unit, formation energy 0.734 eV/atom

### Zn4P2O13
Space group P-1 (No. 2), 38 atoms in the conventional cell
Cell: a = 5.269 Å, b = 8.865 Å, c = 9.702 Å, α = 77.72 °, β = 88.74 °, γ = 87.48 °
Zn ×1; neighbours 6 O at 2.08–2.16 Å
Zn ×1; neighbours 6 O at 2.04–2.26 Å
Zn ×2; neighbours 6 O at 2.05–2.16 Å
Zn ×2; neighbours 4 O at 1.88–2.07 Å
Zn ×2; neighbours 4 O at 1.88–2.08 Å
P ×2; neighbours 4 O at 1.51–1.57 Å
P ×2; neighbours 4 O at 1.50–1.57 Å
O ×2; neighbours 1 P at 1.54 Å, 2 Zn at 2.05–2.08 Å
O ×2; neighbours 1 P at 1.54 Å, 2 Zn at 2.04 Å
O ×2; neighbours 1 P at 1.53 Å, 2 Zn at 2.12–2.16 Å
O ×2; neighbours 1 P at 1.53 Å, 2 Zn at 2.14–2.16 Å
O ×2; neighbours 1 P at 1.57 Å, 2 Zn at 1.95–2.07 Å
O ×2; neighbours 1 P at 1.57 Å, 2 Zn at 1.96–2.08 Å
O ×2; neighbours 1 P at 1.51 Å, 1 Zn at 1.88 Å
O ×2; neighbours 1 P at 1.50 Å, 1 Zn at 1.88 Å
O ×2; neighbours 3 Zn at 1.99–2.26 Å
O ×2; neighbours 3 Zn at 1.95–2.10 Å
O ×2; neighbours 1 O at 1.26 Å
O ×2; neighbours 1 O at 1.26 Å
O ×2; neighbours 2 O at 1.26 Å
Volume 221.2 Å³ per formula unit, formation energy −1.500 eV/atom


# Crystal structures (calculated, machine-learned potential, ±6 kJ/mol per atom)

### Ba2Sm2Fe4O11
Space group Cmmm (No. 65), 38 atoms in the conventional cell
Cell: a = 7.923 Å, b = 15.391 Å, c = 3.873 Å
Ba ×4 at 0.7500 0.2500 0.0000; neighbours 12 O at 2.77–3.15 Å
Sm ×4 at 0.2298 0.5000 0.0000; neighbours 10 O at 2.52–2.66 Å
Fe ×4 at 0.5000 0.3763 0.5000; neighbours 5 O at 1.90–2.00 Å
Fe ×4 at 0.5000 0.1236 0.5000; neighbours 6 O at 1.90–2.08 Å
O ×8 at 0.7410 0.3966 0.5000; neighbours 2 Fe at 1.93–2.08 Å, 2 Sm at 2.52 Å, 2 Ba at 2.97 Å
O ×4 at 0.0000 0.2471 0.5000; neighbours 2 Fe at 1.90–1.99 Å, 4 Ba at 2.77 Å
O ×4 at 0.5000 0.4094 0.0000; neighbours 2 Fe at 2.00 Å, 2 Sm at 2.55 Å, 2 Ba at 3.15 Å
O ×4 at 0.0000 0.3828 0.0000; neighbours 2 Fe at 1.94 Å, 2 Sm at 2.56 Å, 2 Ba at 2.85 Å
O ×2 at 0.0000 0.5000 0.5000; neighbours 2 Fe at 1.90 Å, 4 Sm at 2.66 Å
Volume 236.1 Å³ per formula unit, formation energy -4785 kJ/mol

### TmNi2Ge2
Space group I4/mmm (No. 139), 10 atoms in the conventional cell
Cell: a = 3.985 Å, c = 9.801 Å
Tm ×2 at 0.5000 0.5000 0.5000; neighbours 10 Ge at 3.08–3.67 Å, 8 Ni at 3.16 Å, 4 Tm at 3.98 Å
Ni ×4 at 0.5000 0.0000 0.7500; neighbours 4 Ge at 2.33 Å, 4 Ni at 2.82 Å, 4 Tm at 3.16 Å
Ge ×4 at 0.0000 0.0000 0.6258; neighbours 4 Ni at 2.33 Å, 1 Ge at 2.47 Å, 5 Tm at 3.08–3.67 Å
Volume 77.8 Å³ per formula unit, formation energy -357 kJ/mol

### LiTl4Ni4O12
Space group P1 (No. 1), 21 atoms in the conventional cell
Cell: a = 5.463 Å, b = 5.463 Å, c = 7.448 Å, α = 89.39 °, β = 89.45 °, γ = 84.88 °
Li ×1 at 0.8099 0.6975 0.7506; neighbours 5 O at 1.77–2.45 Å
Tl ×1 at 0.5347 0.4894 0.2449; neighbours 8 O at 2.23–2.56 Å
Tl ×1 at 0.9881 0.0630 0.7662; neighbours 7 O at 2.05–3.12 Å
Tl ×1 at 0.4197 0.5014 0.7540; neighbours 8 O at 2.22–2.64 Å
Tl ×1 at 0.0411 0.0029 0.2571; neighbours 8 O at 2.15–2.86 Å
Ni ×1 at 0.9944 0.5033 0.0163; neighbours 6 O at 1.93–2.11 Å
Ni ×1 at 0.9797 0.5093 0.4902; neighbours 6 O at 1.83–1.96 Å
Ni ×1 at 0.4963 0.0052 0.4985; neighbours 6 O at 2.00–2.34 Å
Ni ×1 at 0.4994 0.9970 0.0011; neighbours 6 O at 1.89–2.16 Å
____________

Solution:
# Crystal structures (calculated, machine-learned potential, ±6 kJ/mol per atom)